Apr 7, 2012

He Came Unto His Own


The last few weeks my life has been different. No, it may not be noticeable on the surface, and some who believe they know me well might not even catch it, but something happened recently to change me.

I do not think I am a better person, or that somehow I have reached a greater plateau but one morning a few weeks ago,  I had an experience that wakes me up in the night.

I grew up in church. There were times I even fell asleep on the pew. Good times, and a few times where I didn’t really want to be there, but there are lingering memories of days gone by that molded me into the person I am today.  Is that a good thing? I am not sure some days. I am human and I have my faults, but there beats within my heart a purpose that regardless of how I feel at any given moment, I know where I belong.

What follows is simulation data that someone left in the page.
/*
**Reaction enthalpies from bond strengths, calculated (gas phase, 298.15 K, bond dissociation enthalpies in kcal/mol, from a machine-learned potential, ±0.5 kcal/mol)**

OCN=CCF + CCl -> C + OC(Cl)N=CCF: ΔH -9.5 kcal/mol
  broken: H-C in OCN=CCF 77.0, C-Cl in CCl 83.6
  formed: H-C in C 104.7, C-Cl in OC(Cl)N=CCF 65.4

-----

Enthalpies of homolysis, computed (gas phase, 298.15 K, ±1.9 kJ/mol)

**C=C(C)PCCO**

| bond | radicals formed | enthalpy of homolysis (kJ/mol) |
| --- | --- | --- |
| C-C | C=[C]PCCO + [CH3] (methyl radical) | 393.3 |
| C-P | C=[C]C + OCC[PH] | 339.7 |
| C-P | C=C(C)[PH] + [CH2]CO | 287.3 |
| C-C | [CH2]PC(=C)C + [CH2]O | 349.2 |
| C-O | [CH2]CPC(=C)C + [OH] (hydroxyl radical) | 390.7 |
| C-H | [CH]=C(C)PCCO + [H] (hydrogen atom) | 456.0 |
| C-H | [CH2]C(=C)PCCO + [H] (hydrogen atom) | 374.7 |
| P-H | C=C(C)[P]CCO + [H] (hydrogen atom) | 327.5 |
| C-H | C=C(C)P[CH]CO + [H] (hydrogen atom) | 405.6 |
| C-H | C=C(C)PC[CH]O + [H] (hydrogen atom) | 394.1 |
| O-H | C=C(C)PCC[O] + [H] (hydrogen atom) | 441.4 |

**CSN1CCC(O)CC1**

| bond | radicals formed | enthalpy of homolysis (kJ/mol) |
| --- | --- | --- |
| C-S | [CH3] (methyl radical) + OC1CCN([S])CC1 | 242.8 |
| N-S | C[S] + OC1CC[N]CC1 | 260.1 |
| C-O | CSN1CC[CH]CC1 + [OH] (hydroxyl radical) | 400.8 |
| C-H | [CH2]SN1CCC(O)CC1 + [H] (hydrogen atom) | 393.6 |
| C-H | CSN1[CH]CC(O)CC1 + [H] (hydrogen atom) | 388.7 |
| C-H | CSN1C[CH]C(O)CC1 + [H] (hydrogen atom) | 423.4 |
| C-H | CSN1CC[C](O)CC1 + [H] (hydrogen atom) | 394.6 |
| O-H | CSN1CCC([O])CC1 + [H] (hydrogen atom) | 443.4 |
*/

I have heard the sermons of the prodigal son, the good shepherd, and the crucifixion. My eyes have been swollen with tears as my mind painted a vivid picture of Christ hanging on the cross. I saw the beating of those thirty nine stripes across his back for my healing, and at times I do not understand why I struggle with health issues because I know the power in each of those blood spattered scars upon his back.

I have heard the wails of an old saint burdened down in intercession for a lost soul. Maybe it was their child, their husband, or perhaps just the burden for the lost was so intense the moan came not just from their lips but from the utter depths of their soul.

But did any of it change me?  Yes, to a large degree I have lived my life in the shadow of the cross. I have been the good child, that never really desired to stray to far from the altar. I wanted to be about ‘my Father’s business.’

Growing up in a pastors home was not an easy life. Back then, pride was not allowed, and a self-righteous spirit would have been quickly scolded. We were taught respect for the House of God, as well as the ministry. And if we took the name of Jesus in vain, well if we didn’t get a stern look, the shame we felt later when we were closing our eyes to sleep pricked our hearts with guilt and tears would flow down as we apologized to God for our behavior.   But we were still human and we made mistakes.  I have regrets to this day of my attitude, and some things I said or did that may have changed the course of someone else’s life. If I could, I would go back and change it, but that didn’t change who I was.

Like many when they reach the teenage years I rebelled. Oh, I never really did anything of consequence, but when it came to singing solos or being part of the choir, getting up to speak was not going to be my thing. I had no desire to be a preacher. If anything, I ran from it.

Yes, I had seen the good parts, but I had seen the struggles as well of my parents, and others in my family and close to me that were ministers, and I didn’t want any part of it.  A few years later I had a different feeling about it all, but at the time I had other dreams and goals.

I did all the things I was supposed to growing up. I even took some time to go to Bible School, and met some life long friends there.  Looking back I had many experiences that would later shape my life. Moments of excitement when I would preach and see souls come to God. Instances where I would pray for someone and feel the anointing so strong and see them experience their healing.  There were many good moments of ministry, and there were some heavily burdened nights of agony when I realized that the mission was a soul, and they seemed unreachable.

The last several years have been very hard on me. Health issues as well as personal trials at times have dropped me to my knees to where I thought I could not handle anymore. I began to understand some of the conflicts with self and the flesh that surely Jesus must have felt in the garden and on the way to Calvary.

Do I think I was tried like Him? No, but some of my experiences I believe have left me uniquely aware of the agony and perhaps at times, hopeless feeling He must have had. 

Around Easter every year for the last several years, I always feel a sense of guilt and questioning.  I will never really be able to completely ignore or erase these feelings not because of what I did but because of what I did not do.

It was many years ago when I was very involved in the ministry of my church, and I had taken a night to go watch a Passion play at a local church. Our church never put on any really big program, and it was not a church night so I didn’t think it would be an issue if I went for the one performance.  Little did I know that that experience would affect me many years later.

I think I went with a couple church friends, but to be honest I do not recall any of them. The impact that was made in my memory was not about who I went with, but rather a couple events that transpired while I was there.  The production was good. It covered a good amount of Jesus’ life in small glimpses, and then was more detailed when it got to the time Christ entry into Jerusalem on a donkey (yes, they had a donkey in the church), the Last Supper, and hanging Jesus on the Cross. But the moment that stands out in my mind was the Garden of Gethsemane scene.

Even though I had grown up with this message, and spent my life trying to do the right thing, and reaching out to others even to the point of ministry, that moment in time still brings tears to me even as I write this.  I felt like I was experiencing the agony Jesus was under as He prayed for the cup to pass from Him.  Paintings of Jesus in the Garden typically show a figure of Jesus with a beam of light showing down on Him from heaven. They depict him most often in some flowing robe with a calmness about Him.

But that wasn’t the way it was in reality. This was the moment of His greatest agony. This was the moment He was most human. I believe he writhed about, sweating, crying, maybe even screaming, as He begged for the pain He knew must happen to be taken away. Perhaps there was another way for mankind to be saved?

His clothes were disheveled, probably torn, and certainly dirty as He knelt, or lay upon the ground pouring out everything He had. Maybe He walked a bit in similar fashion to many old time preachers who would pour their souls out to God against the wall of the old church building, or stood there with His eyes turned down as many do at the Wailing Wall in Jerusalem.

No one really knows what it was like, but it wasn’t pretty. It was an old fashioned prayer meeting. I have been to some of those and they aren’t happy or joyful events most times, but they are burdened cries in the darkness, and stammering lips pleading with God for a soul.

The difference was, even though His closest disciples were with Him, He was all alone. At the Passion play I experienced this in living examples. I saw the agony He was going through, while those who should have spent a little more time with Him, knowing He had just given a heart rending speech to them at the Last Supper, knowing change was coming. But instead, they slept.

Looking around, He noticed, and walked over to gently wake them. He asked them to please pray with Him. He was in the hour or His greatest need, and instead of rising to the occasion, they slept. 

Have you ever really thought about that? When we pray, we are the ones asking God for something, but at this moment in His humanity, Jesus asked for something for Himself.  What if we were met with the same response when we asked of Him?

Again, He came to find them sleeping, and again asked for just a little bit of time for them to watch and pray with Him. And then finally a third time, He came to find them asleep again, and He let them sleep as the hour was that He was to be delivered unto the Priests and those that were determined to take His life.

To me, that is one of the greatest moments in the Bible.  He became most human at that moment and was in need, and those who were closest to Him, turned their backs. Yes, it is true that just a few hours later, Peter denied and even cursed Him, but this was a moment forever etched in my mind as life changing.  I recall the tears in my eyes as I realized just how alone Christ was at that very moment.  His very own people missed a huge opportunity to know Christ on another level.

A few minutes later I missed an opportunity as well, and it comes back to me every Easter.

At the end of the production, they invited people to come to the front for the ‘Sinners Prayer’ and I stayed where I was since that is not what I believe, but I recall seeing a young woman who couldn’t quite make it up to the front but was standing with tears streaming down her face, her mascara running, and obviously being moved by the spirit.

-- calculated results --
Computed conformers of CN[C@@H]1CC[C@H](C#N)[C@@]2(O[C@@H]3CCC[C@H]3C)CC[C@@H](C#N)C[C@@H]2C1 (isolated molecules, atoms numbered as in the SMILES, hydrogens last, machine-learned potential, ±0.1 kcal/mol)

{"conformer": "1", "shape": "C1-N2-C3-C4 -155°; C6-C9-O10-C11 72°; C9-O10-C11-C12 -92°; C6 on C9 equatorial; O10 on C9 axial; C20 on C19 axial; C24 on C23 equatorial", "energy_above_the_lowest_kcal_per_mol": 0.00}
{"conformer": "2", "shape": "C1-N2-C3-C4 -64°; C6-C9-O10-C11 77°; C9-O10-C11-C12 -104°; C6 on C9 equatorial; O10 on C9 axial; C20 on C19 axial; C24 on C23 equatorial", "energy_above_the_lowest_kcal_per_mol": 0.19}
{"conformer": "3", "shape": "C1-N2-C3-C4 -58°; C6-C9-O10-C11 75°; C9-O10-C11-C12 -92°; C6 on C9 equatorial; O10 on C9 axial; C20 on C19 axial; C24 on C23 equatorial", "energy_above_the_lowest_kcal_per_mol": 1.32}
{"conformer": "4", "shape": "C1-N2-C3-C4 -57°; C6-C9-O10-C11 53°; C9-O10-C11-C12 -152°; C6 on C9 equatorial; O10 on C9 axial; C20 on C19 axial; C24 on C23 equatorial", "energy_above_the_lowest_kcal_per_mol": 1.94}
{"conformer": "5", "shape": "C1-N2-C3-C4 67°; C6-C9-O10-C11 68°; C9-O10-C11-C12 -115°; C6 on C9 equatorial; O10 on C9 axial; C20 on C19 axial; C24 on C23 equatorial", "energy_above_the_lowest_kcal_per_mol": 2.13}

* * *

Reaction thermochemistry, computed (isolated molecules, 298.15 K, ±0.3 to 1 kcal/mol)

reaction	type	ΔH (kcal/mol)
NCc1c(O)ccc2noc(CCO)c12 + chlorine, ClCl → NCc1c(O)ccc2noc(C(Cl)CO)c12 + hydrogen chloride, Cl	chlorination of a saturated carbon	-28.3
NCc1c(O)ccc2noc(CCO)c12 + methane, C → methylamine, CN + Cc1c(O)ccc2noc(CCO)c12	exchange of groups with methane	8.7
NCc1c(O)ccc2noc(CCO)c12 + nitric acid, O[N+](=O)[O-] → NCc1c(O)c([N+](=O)[O-])cc2noc(CCO)c12 + water, O	nitration of the aromatic ring with nitric acid	-24.7
NCc1c(O)ccc2noc(CCO)c12 + chlorine, ClCl → NCc1c(O)cc(Cl)c2noc(CCO)c12 + hydrogen chloride, Cl	chlorination of the aromatic ring	-28.1
N=CS + hydrogen, [H][H] → NCS	hydrogenation of the C=N bond	-21.7
C1CC2COC2CO1 + chlorine, ClCl → ClC12CCOCC1OC2 + hydrogen chloride, Cl	chlorination of a saturated carbon	-32.6
C1CC2COC2CO1 + chlorine, ClCl → ClC1OC2COCCC12 + hydrogen chloride, Cl	chlorination of a saturated carbon	-34.5
C=CC1CNC(C)C1 + water, O → CC1CC(CCO)CN1	addition of water to the C=C bond	-11.2
C=CC1CNC(C)C1 + hydrogen, [H][H] → CCC1CNC(C)C1	hydrogenation of the C=C bond	-30.0
C=CC1CNC(C)C1 + hydrogen bromide, Br → CC1CC(C(C)Br)CN1	addition of hydrogen bromide to the C=C bond	-20.1
C=CC1CNC(C)C1 + hydrogen chloride, Cl → CC1CC(C(C)Cl)CN1	addition of hydrogen chloride to the C=C bond	-18.3
NC(=O)c1ccc(S)nn1 + chlorine, ClCl → NC(=O)c1nnc(S)cc1Cl + hydrogen chloride, Cl	chlorination of the aromatic ring	-22.5
NC(=O)c1ccc(S)nn1 + methane, C → Cc1ccc(S)nn1 + formamide, NC=O	exchange of groups with methane	10.6
NC(=O)c1ccc(S)nn1 + nitric acid, O[N+](=O)[O-] → NC(=O)c1cc([N+](=O)[O-])c(S)nn1 + water, O	nitration of the aromatic ring with nitric acid	-23.1
NC(=O)c1ccc(S)nn1 + chlorine, ClCl → NC(=O)c1cc(Cl)c(S)nn1 + hydrogen chloride, Cl	chlorination of the aromatic ring	-27.9
CSC(=O)COc1ccccc1 + chlorine, ClCl → CSC(=O)COc1cccc(Cl)c1 + hydrogen chloride, Cl	chlorination of the aromatic ring	-29.3
CSC(=O)COc1ccccc1 + hydrogen peroxide, OO → CS(=O)C(=O)COc1ccccc1 + water, O	oxidation of the sulfur atom with hydrogen peroxide	-38.9
The piece goes on here.

My heart told me to pray with her, but I was not a minister there, did not even believe the way most of the audience believed and so for me to step out when it ‘just wasn’t my place’ seemed like an irrational thing to do. I stayed in my pew, and saw her slowly make her way more forward and disappear into the crowd.

I will never get that moment back. I will never know what happened to that young lady.  I had a moment where I could have perhaps changed a life, and I didn’t take it. And for the rest of my life, I have to live with it.

Now, I am sure some are saying but you are taking one moment in time, and God understands. Surely, He does, but I could have made an effort. And I didn’t. I am just as guilty as the disciples who slept while Jesus poured out His soul.

He Came Unto His Own

John 1:11 states, 'He came unto His own, and His own received Him not.’ Jesus was not really accepted by his people. Sure, there were many who showed up when He was handing out miracles and doing good, but of the thousands who followed Him for teaching and miracles, only a handful were there always, and then when He needed them, they slept, they cursed, they denied they even knew Him.

Pilate wanted to let Jesus go. He saw no reason for Jesus to die. And if you notice, it wasn’t the poor, the hungry, the hurting that were screaming for Jesus to be crucified, but rather those in the ministry. It was some of those who He fed on the hillside. Perhaps one of those He stopped to hold their child as He ministered to their needs.

It was those who He encouraged and expounded the scriptures with that turned aside and even clamored for the death of Christ. Can you imagine? It wasn’t the Roman soldiers that wanted Jesus to die. It was those who were His own people. The church wanted Him gone. They didn’t like knowing He could see through their traditions and theologies. They felt threatened by what He knew and the authority at which even nature responded to His voice. They couldn’t let that continue. They had to destroy Him.

I have experienced similar behavior myself from some church leaders. Some of you know a lot of what I have been through but for the most part I keep it to myself. I haven’t ever been pushed aside by those we would call ‘the world’ or even other denominational Christians, but rather by my own people. I am certain that I am not the only one who has experienced this. If we are living the way we should and trying to make a difference in others lives, then it won’t be the outsiders or sinners that will attempt to cause us strife, but rather those that are counted among our own people.

We have preached it for years that our churches are supposed to be a hospital for the hurting, a shelter for the homeless, a comfort for those who feel alone. But instead many of our churches have become so bottled up with our own personalities and philosophies that many times, even the message of Christ does not reach the lost.

James 1:27 says, ‘Pure religion and undefiled before God and the Father is this, To visit the fatherless and widows in their affliction, and to keep himself unspotted from the world.’

Understand this; I believe that there should be a respect for the House of God,  the ministry, and of course for Jesus Christ. I believe that some of our ideologies and even what we consider traditions were put in place for a purpose. They are not just some self-righteous rant by someone who decides that their way of living is better than the way someone else lives or dresses. There are some definite guidelines in the Bible that laid out for our direction that should not be messed with regardless of rationalization or lifestyle. Living Holy is still the way to go and it should not be compromised.

However, some have become so caught up in trying to build a dominion and grand edifices to the Lord, that they have set aside the very purpose of Christ. They have forgotten the very reason He came. He came to seek and save the lost. He came to heal and deliver. He came unto His own, and they rejected Him.

Maybe it is the Easter season and while I should be celebrating the fact that He rose again, my spirit is grieved within me.  There are situations in my personal life that trouble me, but not to the extent I wake up crying and burdened the way I am with seeing the lost upon the streets of my city.

Earthquakes, tornadoes, wars, strife all around us as the Bible says will be in the end of the age, and yet our church pews are being emptied out to make way for fellowship halls, basketball games, and to some extent open only to ‘those who can pay the cover charge.’

It seems the days when most of our churches were filled with the poor, the elderly,  and the children are quickly being taken over by those who would rather see the church as a business  or event center instead of a hospital. Many churches have went to one service on Sunday and have become so depersonalized chances are you don’t even know the other person at the end of the pew.

If Jesus were to walk through the back door would He even know it was a service? Or would He feel displaced because there was no one there like Him?

See Jesus was a homeless drifter. I know how that sounds, but He said, ‘Foxes have holes,  and birds of the air have nests; but the Son of Man hath no where to lay his head.’  Luke 9:58

And He came unto His own…

How many missed opportunities have we had? Are we losing sight of being a witness, or even just encouraging our brother and sister? Are we too busy to even notice the soul that is nearly gone? Not just the ones on the street corners, but the ones sitting next to us in the pew?

A few weeks ago, I was changed. I have noticed a greater number of people on the streets begging for money or work with their signs. It never used to be a common sight where I live. The few we saw were quickly rationalized to be drug addicts or lazy, and most quickly drove past.

At times, I have actually seen some who have turned begging on the street corner into a business. I watched one climb out of his motorhome, walk over to the corner with his cardboard sign, and stand there hoping someone would give him money.  My spirit wanted to tell him to go find work, but most of the time I didn’t really slow down I just kept driving.  But then one day it was different.

What follows is a data listing that someone left in the piece.
+++
## Computed electron affinities of radicals (gas phase, 298.15 K, ±0.5 kcal/mol)

| radical | anion | electron affinity (kcal/mol) |
| --- | --- | --- |
| O=C[C]1CC(C(=O)O)C1 | O=C[C-]1CC(C(=O)O)C1 | 41.5 |
| O=CC1C[C](C(=O)O)C1 | O=CC1C[C-](C(=O)O)C1 | 44.1 |
| CC(=O)[CH]OC(=O)C(O)C=O | CC(=O)[CH-]OC(=O)C(O)C=O | 60.7 |
| CC(=O)COC(=O)[C](O)C=O | CC(=O)COC(=O)[C-](O)C=O | 60.9 |
| [CH2]C(=O)COC(=O)C(O)C=O | [CH2-]C(=O)COC(=O)C(O)C=O | 65.6 |
| CC(=O)COC(=O)C([O])C=O | CC(=O)COC(=O)C([O-])C=O | 72.0 |
| [O]C(=O)C1CC(C=O)C1 | O=CC1CC(C(=O)[O-])C1 | 84.8 |
| [C]#CCOP(=O)(O)OP(=O)(O)O | [C-]#CCOP(=O)(O)OP(=O)(O)O | 103.6 |
| C#CCOP(=O)(O)OP([O])(=O)O | C#CCOP(=O)(O)OP(=O)([O-])O | 124.8 |
| C#CCOP([O])(=O)OP(=O)(O)O | C#CCOP(=O)([O-])OP(=O)(O)O | 129.2 |

-----

Computed geometry (gas phase, Å, at the energy minimum):

C#CCO/C=C\C1CC1, C8H10O

Rotational constants (GHz): 5.531, 0.630, 0.608

19
C#CCO/C=C\C1CC1 C8H10O
C 3.6951 -2.1325 0.6638
C 3.2536 -1.0423 0.4034
C 2.7106 0.2792 0.0754
O 1.3150 0.3741 0.2969
C 0.5629 -0.4151 -0.5322
C -0.7609 -0.2838 -0.6031
C -1.5520 0.6951 0.1580
C -2.9238 0.3020 0.6485
C -2.7887 1.2844 -0.4750
H 4.0841 -3.0913 0.9009
H 3.1631 1.0326 0.7149
H 2.9471 0.5238 -0.9632
H 1.1052 -1.1613 -1.0985
H -1.2857 -0.9591 -1.2668
H -0.9820 1.3486 0.8007
H -3.2633 -0.6945 0.4084
H -3.2354 0.6702 1.6136
H -3.0077 2.3218 -0.2750
H -3.0370 0.9481 -1.4706

COC/N=C/CCc1ccccc1, C11H15NO

Rotational constants (GHz): 1.073, 0.563, 0.457

28
COC/N=C/CCc1ccccc1 C11H15NO
C -2.7413 0.6569 -0.1432
O -2.4291 2.0283 -0.3149
C -1.5545 2.2438 -1.3926
N -0.1409 2.0438 -1.1411
C 0.2431 1.8798 0.0559
C 1.6860 1.6681 0.3881
C 1.8845 0.4402 1.2867
C 1.2897 -0.8134 0.6999
C 0.2527 -1.4827 1.3463
C -0.3180 -2.6256 0.7923
C 0.1421 -3.1120 -0.4246
C 1.1774 -2.4515 -1.0805
C 1.7448 -1.3138 -0.5216
H -3.2845 0.2754 -1.0118
H -1.8462 0.0491 0.0067
H -3.3755 0.5829 0.7357
H -1.6849 3.2798 -1.7027
H -1.8239 1.5931 -2.2295
H -0.4681 1.8755 0.8874
H 2.0664 2.5495 0.9111
H 2.2417 1.5693 -0.5432
H 2.9532 0.3009 1.4591
H 1.4295 0.6260 2.2613
H -0.1123 -1.1054 2.2935
H -1.1197 -3.1323 1.3113
H -0.2992 -3.9976 -0.8593
H 1.5413 -2.8230 -2.0280
H 2.5457 -0.8051 -1.0426

CN(C)CN(C)[N+](=O)[O-], C4H11N3O2

Rotational constants (GHz): 2.677, 1.244, 0.960

20
CN(C)CN(C)[N+](=O)[O-] C4H11N3O2
C 0.0081 1.6559 -1.1060
N 0.8636 1.1449 -0.0519
C 1.9936 0.4104 -0.5981
C 0.1410 0.4106 0.9398
N -0.5759 -0.7893 0.4537
C -2.0201 -0.7715 0.3020
N -0.0485 -2.0096 0.7829
O 1.1346 -2.0508 1.0917
O -0.7998 -2.9725 0.7105
H 0.5934 2.3006 -1.7586
H -0.7961 2.2507 -0.6724
H -0.4327 0.8588 -1.7211
H 1.6834 -0.4666 -1.1808
H 2.6362 0.0709 0.2097
H 2.5607 1.0746 -1.2476
H 0.8267 0.0868 1.7165
H -0.6230 1.0603 1.3660
H -2.2937 0.2431 0.0291
H -2.3223 -1.4500 -0.4887
H -2.5294 -1.0573 1.2234
+++
-- end --

I was headed to Wal-Mart to buy a few groceries and as I rounded the corner I saw him. He was wrapped in several blankets pushing an old shopping cart filled with various odds and ends, and holding a small sign that simply said, ‘I’m Hungry.’ He was straight out of a movie, with a greying matt of hair and beard, an old stocking cap, and worn shoes. I don’t know how far he had come because I had never seen him there again.

I never really slowed down until I got to the doors of the store and I felt pricked in my heart. I had seen countless begging on that same corner and felt nothing, but this time was different.  Payday was quite a ways off, and the amount of money I had at the moment was meager but I couldn’t shake it. I was headed to the back to get my few items as usual, and on the way to the front I put most of them down except for the carton of water and went over to where they sell sandwiches.  I picked out one I would like and headed back outside.

I looked off into the distance where he had been standing and he was gone.  I knew I had to do something, so I went a few blocks out of my way to find him. I got out the vehicle, approached him with a sandwich and one of the water bottles. A tear came to his eye and he stuttered out, ‘Bless You.’

As I got back into my vehicle and drove off I felt different. I am not saying this to brag, and it brings tears to my eyes just reflecting on it, but in that old homeless mans eyes were a gratefulness that I hadn’t seen from anyone in a really long time. I felt guilty because I am not more grateful for what I have.  Sure, like anyone I have trials and tests. I have bills to pay, situations that only God can handle, but I should be more grateful. I should be spending more time worshipping and being loving and kind. I am striving to do better, but I know it’s a process. It won’t happen overnight. But I am changing.

See what I learned was this, ‘It isn’t a sacrifice unless I have to give something of myself to make a difference.’  I should be more willing to sacrifice after all Christ sacrificed everything when He took on Calvary, for me.